My good friend, Milo McLaughlin recently started a new blog concerning creativity entitled The Clear Minded Creative. It’s an interesting and valuable site for all of us with creative urges and can be found here. Whilst reading it I began thinking of my own creative efforts and more specifically when I feel most creative and have the seeds of new ideas. Over the years it has often been the case that when travelling or waiting to travel, I seem to have a clearer mind and as a result, one which is more susceptible to new ideas. No doubt this is down to the fact that whilst in transit, the pressures of time constraints go slightly out of the window leaving the mind to wander more at will. That’s my theory anyway and the reason that whenever I’m at an airport, on a plane or a train, I always, as admittedly I do at most times, have a pen and paper on my person ready for any creative ideas to be written down. I get a similar feeling during the week between Christmas and New Year when days of the week are far less observed and we seem less constrained by the normal order of the working week. I wonder if others have encountered this? I still don’t get too many ideas at bus stops though, just an annoyance that the queue that has waited patiently for ten minutes breaks in to a free for all the minute the bus arrives regardless of the age or mobility of certain passengers intending to travel.

I believe most people are creative but that a sizeable majority have no idea how these creative inclinations can be manifested. Is it through music, scriptwriting, prose, painting or performance dance? The list is as long as it is varied. Some may find out for themselves by a process of trial and error, others through fortuitousness or serendipity. Some sadly may never reach a satisfactory conclusion.

There is an undeniable human tendency of thinking it a waste of time to attempt anything creative after a certain age. Undoubtedly it helps to start young especially if you are say, a musician. Many regret not learning the piano or guitar to the degree that you could at least become a handy session musician for the stars whilst having time to record your own solo album on the side for personal gratification. For those who do start creating at a younger age, especially those who start and play in bands as I did, there is often a mass of confidence at the beginning of the journey whereby you are in full belief that your fledgling efforts will quickly catapult you in to the big time. I imagine there are few bands who didn’t think their very first demo was going to put them firmly in the spotlight only to listen to it again 2 weeks later and have an inkling that it may in fact not be the best thing since the last next big thing. There’s something about hearing songs you have written after they’ve been recorded in a professional studio for the very first time that can shadow in the writers mind at least, the limitations of the song writing craft they possess. Having said that, I suppose good songwriters’ talents will always shine through and that is of course what separates them from the rest.

There are many reasons why American Splendor is my favourite film of the last decade, one of them being how it deals with themes of creativity and the frustrations of wanting to do something in an artistic realm but not knowing clearly what that could be. I wrote about it last year in relation to the life and work of Harvey Pekar and it can be read here. I’ve always had ideas but it’s sometimes difficult to pin them down as they’re not all in the same genre. I also find it slightly amusing that I’m viewed in different ways. To some I’m a presenter, to some I’m a writer and to others a comedian or actor. I’m happy to be viewed in such ways as it can pay dividends to be seen as a polymath. Conversely, would it be better to be known as one thing in particular and then be the ‘go to guy’ for something specific or would it narrow down the chance and number of future artistic opportunities in other fields? All I can say with certainty is that I’m definitely the guy walking down the street with earphones on, listening to music and carrying a book, a pen and a pad in his satchel. There could also be an umbrella in there if the sky is looking naughty.

Aside from professional work, I have always been proactive in setting up and accomplishing my own creative challenges. For some, starting a creative journey is the hardest part but the more one does and the more adept one becomes, the middle and end can be just as fraught. Take making a short film. You may have a script but how do you go about filming it? Do you try and get funding or call in favours with those who have equipment and know-how. You re-write the script, check actor availability, hire the actors, choose locations, choose new locations, make contingency plans for weather problems, eventually film it, get an editor, edit your rushes, re-edit your rushes, colour grade the final edit, make copies, get info on film festivals, submit to film festivals, make sure you have enough money to cover submission costs, actually, make sure you have enough money to cover costs for everything – film stock, parking permits, food, props and several other things besides. The point is, I believe the more challenges that one is faced with the more can be met and can easily lead to you surprising yourself at how much you can do.

Whilst my own independent creative exploits have been undertaken with no real chance of financial reward, they have been artistically rewarding and precious learning experiences. Take the short film Timber! that I shot last year. I can now say that I have directed professional actors and crew as a result. Was it enjoyable? Yes. Was it stressful? At times but not overly so. Was it worth it? Absolutely. Did I think the film in question would be in with a chance of winning awards at some film festivals? Yes. Has it? Not yet. Was I pissed off about that? Yes for about half an hour but not as much as some of the crew who thought it deserved to. I think I have just become a little bit more pragmatic and thick skinned. One look at the films which lost out to certain Oscar winners over the years gives one some form of solace regardless of the different ball park I’m operating in.

Unrelated to the article above, a table of results:
<<<
Relaxed crystal structure (calculated, machine-learned potential, ±3 kJ/mol per atom)

Mn6O5F7
Space group P1 (No. 1), 36 atoms in the conventional cell
Cell: a = 4.619 Å, b = 5.651 Å, c = 15.223 Å, α = 90.22 °, β = 91.30 °, γ = 92.49 °
Mn ×1 at 0.9280 0.8413 0.4156; neighbours 3 O at 1.81–2.12 Å, 3 F at 1.94–2.41 Å
Mn ×1 at 0.9995 0.1576 0.2471; neighbours 4 F at 2.03–2.18 Å, 2 O at 2.11–2.19 Å
Mn ×1 at 0.0128 0.8183 0.0798; neighbours 3 O at 2.03–2.06 Å, 3 F at 2.06–2.33 Å
Mn ×1 at 0.0107 0.8496 0.7411; neighbours 3 O at 1.88–1.95 Å, 3 F at 1.99–2.15 Å
Mn ×1 at 0.9525 0.1536 0.5795; neighbours 2 O at 1.83–1.88 Å, 4 F at 1.93–2.20 Å
Mn ×1 at 0.9917 0.1339 0.9126; neighbours 2 O at 1.83–1.85 Å, 4 F at 2.02–2.20 Å
Mn ×1 at 0.4818 0.6773 0.5890; neighbours 3 O at 1.85–2.00 Å, 3 F at 2.07–2.11 Å
Mn ×1 at 0.5247 0.6619 0.9225; neighbours 2 O at 1.83–1.87 Å, 4 F at 1.95–2.16 Å
Mn ×1 at 0.5115 0.6384 0.2474; neighbours 3 O at 1.88–1.91 Å, 3 F at 2.03–2.11 Å, 1 Mn at 2.81 Å
Mn ×1 at 0.5057 0.3825 0.0886; neighbours 3 O at 1.80–1.83 Å, 3 F at 1.96–2.03 Å, 1 Mn at 2.81 Å
Mn ×1 at 0.5014 0.3496 0.4258; neighbours 2 O at 1.85–1.87 Å, 4 F at 2.00–2.13 Å
Mn ×1 at 0.5157 0.3316 0.7528; neighbours 4 F at 2.04–2.15 Å, 2 O at 2.10–2.32 Å
O ×1 at 0.7599 0.8600 0.3076; neighbours 3 Mn at 1.81–2.19 Å
O ×1 at 0.7657 0.9013 0.6390; neighbours 3 Mn at 1.88–1.93 Å
O ×1 at 0.7906 0.8838 0.9654; neighbours 3 Mn at 1.83–2.04 Å
O ×1 at 0.7308 0.1269 0.4783; neighbours 3 Mn at 1.83–2.12 Å
O ×1 at 0.8202 0.0999 0.8037; neighbours 3 Mn at 1.83–2.10 Å
O ×1 at 0.7415 0.5948 0.1466; neighbours 3 Mn at 1.80–2.03 Å
O ×1 at 0.6862 0.6181 0.4773; neighbours 3 Mn at 1.87–2.00 Å
O ×1 at 0.3260 0.6146 0.0268; neighbours 3 Mn at 1.83–2.06 Å
O ×1 at 0.2880 0.3988 0.1848; neighbours 3 Mn at 1.80–2.11 Å
O ×1 at 0.2752 0.6455 0.6914; neighbours 3 Mn at 1.85–2.32 Å
F ×1 at 0.7389 0.1229 0.1319; neighbours 3 Mn at 1.96–2.33 Å
F ×1 at 0.7295 0.3667 0.3123; neighbours 3 Mn at 2.03–2.11 Å
F ×1 at 0.7335 0.4085 0.6406; neighbours 3 Mn at 2.03–2.10 Å
F ×1 at 0.7537 0.6076 0.8187; neighbours 3 Mn at 1.95–2.15 Å
F ×1 at 0.7524 0.3768 0.9837; neighbours 3 Mn at 1.98–2.16 Å
F ×1 at 0.2692 0.5775 0.3553; neighbours 3 Mn at 2.01–2.41 Å
F ×1 at 0.2227 0.3952 0.5333; neighbours 3 Mn at 1.95–2.13 Å
F ×1 at 0.2785 0.3858 0.8704; neighbours 3 Mn at 2.02–2.15 Å
F ×1 at 0.2422 0.8921 0.1952; neighbours 3 Mn at 2.06–2.09 Å
F ×1 at 0.1885 0.8710 0.5172; neighbours 3 Mn at 1.94–2.20 Å
F ×1 at 0.2260 0.1032 0.3723; neighbours 3 Mn at 2.00–2.18 Å
F ×1 at 0.2442 0.1378 0.0239; neighbours 3 Mn at 2.03–2.24 Å
F ×1 at 0.2674 0.8804 0.8480; neighbours 3 Mn at 1.99–2.20 Å
F ×1 at 0.2330 0.1353 0.6746; neighbours 3 Mn at 1.93–2.14 Å
Volume 198.4 Å³ per formula unit, formation energy −4169 kJ/mol


Relaxed crystal structure (±0.03 eV/atom)

Mn2O3F
Space group C2/m (No. 12), 48 atoms in the conventional cell
Cell: a = 18.010 Å, b = 5.870 Å, c = 4.466 Å, β = 92.10 °
Mn ×4; neighbours 5 O at 1.84–1.90 Å, 1 F at 1.94 Å
Mn ×2; neighbours 6 O at 1.90–1.98 Å
Mn ×2; neighbours 2 F at 1.83 Å, 4 O at 1.88 Å
Mn ×8; neighbours 4 O at 1.90–1.93 Å, 2 F at 2.04 Å
O ×4; neighbours 3 Mn at 1.84–1.93 Å
O ×4; neighbours 3 Mn at 1.90–1.98 Å
O ×8; neighbours 3 Mn at 1.89–1.91 Å
O ×8; neighbours 3 Mn at 1.88–1.92 Å
F ×4; neighbours 3 Mn at 1.94–2.04 Å
F ×4; neighbours 3 Mn at 1.83–2.05 Å
Volume 59.0 Å³ per formula unit, formation energy -2.042 eV/atom
>>>

So there it is, by reading Milo’s excellent new blog I have in turn produced a blog entry of my own concerning creativity. It will hopefully be insightful to some but regardless, if you are of a creative disposition, The Clear Minded Creative is well worth the visit.